[Material]
/*
# Crystal structures (calculated, machine-learned potential, ±0.7 kcal/mol per atom)

### Ca2WSbO6
Space group Pc (No. 7), 20 atoms in the conventional cell
Cell: a = 5.570 Å, b = 6.030 Å, c = 9.842 Å, β = 124.08 °
Ca ×2 at 0.2870 0.2400 0.2860; neighbours 6 O at 2.27–2.54 Å
Ca ×2 at 0.7906 0.7027 0.2853; neighbours 6 O at 2.28–2.43 Å
Sb ×2 at 0.0408 0.2222 0.5404; neighbours 3 O at 1.99–2.02 Å
W ×2 at 0.5039 0.2188 0.0026; neighbours 6 O at 1.82–2.21 Å
O ×2 at 0.3949 0.8910 0.0532; neighbours 1 Sb at 2.02 Å, 1 W at 2.21 Å, 2 Ca at 2.39–2.48 Å
O ×2 at 0.5476 0.5578 0.3889; neighbours 1 W at 1.85 Å, 2 Ca at 2.27 Å
O ×2 at 0.7310 0.0091 0.9362; neighbours 1 Sb at 2.00 Å, 1 W at 2.13 Å, 2 Ca at 2.43–2.54 Å
O ×2 at 0.2353 0.6874 0.5404; neighbours 1 W at 1.82 Å, 2 Ca at 2.31–2.34 Å
O ×2 at 0.1424 0.8777 0.2592; neighbours 1 Sb at 1.99 Å, 1 W at 2.17 Å, 2 Ca at 2.29–2.36 Å
O ×2 at 0.8266 0.3290 0.2079; neighbours 1 W at 1.92 Å, 2 Ca at 2.29–2.42 Å
Volume 136.9 Å³ per formula unit, formation energy -564 kcal/mol

### Ca2YSbO5
Space group Cc (No. 9), 36 atoms in the conventional cell
Cell: a = 16.816 Å, b = 6.618 Å, c = 5.872 Å, β = 109.46 °
Ca ×4 at 0.3666 0.7080 0.6394; neighbours 6 O at 2.31–2.51 Å
Ca ×4 at 0.1074 0.1621 0.8025; neighbours 4 O at 2.19–2.35 Å
Y ×4 at 0.4796 0.1563 0.6908; neighbours 6 O at 2.09–2.76 Å
Sb ×4 at 0.2722 0.7996 0.0735; neighbours 3 O at 1.93–1.99 Å
O ×4 at 0.0058 0.6483 0.3481; neighbours 2 Y at 2.20 Å, 2 Ca at 2.21–2.44 Å
O ×4 at 0.3652 0.6299 0.0380; neighbours 1 Sb at 1.99 Å, 2 Ca at 2.31–2.41 Å, 1 Y at 2.32 Å
O ×4 at 0.0656 0.8638 0.9077; neighbours 1 Y at 2.09 Å, 2 Ca at 2.19–2.25 Å
O ×4 at 0.2371 0.6886 0.3286; neighbours 1 Sb at 1.93 Å, 2 Ca at 2.33–2.35 Å
O ×4 at 0.3634 0.9494 0.3177; neighbours 1 Sb at 1.98 Å, 2 Y at 2.42–2.76 Å, 2 Ca at 2.46–2.51 Å
Volume 154.0 Å³ per formula unit, formation energy -592 kcal/mol

# Crystal structures (±3 kJ/mol per atom)

CaScO3
Space group Pm-3m (No. 221), 5 atoms in the conventional cell
Cell: a = 4.057 Å
Ca ×1 at 0.0000 0.0000 0.0000
Sc ×1 at 0.5000 0.5000 0.5000
O ×3 at 0.5000 0.5000 0.0000
Volume 66.8 Å³ per formula unit, formation energy -1390 kJ/mol
Same arrangement of atoms: RbGeI3, LiLaO3, SrScO3, PdSiO3

CaSc2O4
Space group Pnma (No. 62), 28 atoms in the conventional cell
Cell: a = 9.420 Å, b = 3.129 Å, c = 11.075 Å
Ca ×4 at 0.2560 0.2500 0.8471
Sc ×4 at 0.5805 0.7500 0.8933
Sc ×4 at 0.9306 0.2500 0.8874
O ×4 at 0.5803 0.7500 0.5756
O ×4 at 0.4782 0.7500 0.2159
O ×4 at 0.8766 0.7500 0.5236
O ×4 at 0.7075 0.2500 0.3285
Volume 81.6 Å³ per formula unit, formation energy -2571 kJ/mol

Ca3Sc2Si3O12
Space group Ia-3d (No. 230), 160 atoms in the conventional cell
Cell: a = 12.202 Å
Ca ×24 at 0.8750 0.5000 0.2500
Sc ×16 at 0.5000 0.5000 0.5000
Si ×24 at 0.5000 0.7500 0.3750
O ×96 at 0.0915 0.1995 0.2902
Volume 227.1 Å³ per formula unit, formation energy -6954 kJ/mol
Same arrangement of atoms: Ca3Ge3Sb2O12, Er3Al3Cr2O12, Nd3Lu2Ga3O12, Ag2Ca3Si3O12

CaSc4Si4O14
Space group R3m (No. 160), 69 atoms in the conventional cell
Cell: a = 6.405 Å, c = 22.676 Å
Ca ×3 at 0.3333 0.6667 0.5830
Sc ×9 at 0.3499 0.1749 0.6653
Sc ×3 at 0.0000 0.0000 0.4797
Si ×9 at 0.9927 0.4964 0.4730
Si ×3 at 0.6667 0.3333 0.3662
O ×9 at 0.2058 0.4116 0.4884
O ×9 at 0.5175 0.0351 0.3992
O ×9 at 0.5181 0.4819 0.6234
O ×9 at 0.7977 0.2023 0.4907
O ×3 at 0.0000 0.0000 0.3919
O ×3 at 0.0000 0.0000 0.6378
Volume 268.6 Å³ per formula unit, formation energy -7044 kJ/mol
*/

[Request]
Copy the lines above exactly.

[Reply]
# Crystal structures (calculated, machine-learned potential, ±0.7 kcal/mol per atom)

### Ca2WSbO6
Space group Pc (No. 7), 20 atoms in the conventional cell
Cell: a = 5.570 Å, b = 6.030 Å, c = 9.842 Å, β = 124.08 °
Ca ×2 at 0.2870 0.2400 0.2860; neighbours 6 O at 2.27–2.54 Å
Ca ×2 at 0.7906 0.7027 0.2853; neighbours 6 O at 2.28–2.43 Å
Sb ×2 at 0.0408 0.2222 0.5404; neighbours 3 O at 1.99–2.02 Å
W ×2 at 0.5039 0.2188 0.0026; neighbours 6 O at 1.82–2.21 Å
O ×2 at 0.3949 0.8910 0.0532; neighbours 1 Sb at 2.02 Å, 1 W at 2.21 Å, 2 Ca at 2.39–2.48 Å
O ×2 at 0.5476 0.5578 0.3889; neighbours 1 W at 1.85 Å, 2 Ca at 2.27 Å
O ×2 at 0.7310 0.0091 0.9362; neighbours 1 Sb at 2.00 Å, 1 W at 2.13 Å, 2 Ca at 2.43–2.54 Å
O ×2 at 0.2353 0.6874 0.5404; neighbours 1 W at 1.82 Å, 2 Ca at 2.31–2.34 Å
O ×2 at 0.1424 0.8777 0.2592; neighbours 1 Sb at 1.99 Å, 1 W at 2.17 Å, 2 Ca at 2.29–2.36 Å
O ×2 at 0.8266 0.3290 0.2079; neighbours 1 W at 1.92 Å, 2 Ca at 2.29–2.42 Å
Volume 136.9 Å³ per formula unit, formation energy -564 kcal/mol

### Ca2YSbO5
Space group Cc (No. 9), 36 atoms in the conventional cell
Cell: a = 16.816 Å, b = 6.618 Å, c = 5.872 Å, β = 109.46 °
Ca ×4 at 0.3666 0.7080 0.6394; neighbours 6 O at 2.31–2.51 Å
Ca ×4 at 0.1074 0.1621 0.8025; neighbours 4 O at 2.19–2.35 Å
Y ×4 at 0.4796 0.1563 0.6908; neighbours 6 O at 2.09–2.76 Å
Sb ×4 at 0.2722 0.7996 0.0735; neighbours 3 O at 1.93–1.99 Å
O ×4 at 0.0058 0.6483 0.3481; neighbours 2 Y at 2.20 Å, 2 Ca at 2.21–2.44 Å
O ×4 at 0.3652 0.6299 0.0380; neighbours 1 Sb at 1.99 Å, 2 Ca at 2.31–2.41 Å, 1 Y at 2.32 Å
O ×4 at 0.0656 0.8638 0.9077; neighbours 1 Y at 2.09 Å, 2 Ca at 2.19–2.25 Å
O ×4 at 0.2371 0.6886 0.3286; neighbours 1 Sb at 1.93 Å, 2 Ca at 2.33–2.35 Å
O ×4 at 0.3634 0.9494 0.3177; neighbours 1 Sb at 1.98 Å, 2 Y at 2.42–2.76 Å, 2 Ca at 2.46–2.51 Å
Volume 154.0 Å³ per formula unit, formation energy -592 kcal/mol

# Crystal structures (±3 kJ/mol per atom)

CaScO3
Space group Pm-3m (No. 221), 5 atoms in the conventional cell
Cell: a = 4.057 Å
Ca ×1 at 0.0000 0.0000 0.0000
Sc ×1 at 0.5000 0.5000 0.5000
O ×3 at 0.5000 0.5000 0.0000
Volume 66.8 Å³ per formula unit, formation energy -1390 kJ/mol
Same arrangement of atoms: RbGeI3, LiLaO3, SrScO3, PdSiO3

CaSc2O4
Space group Pnma (No. 62), 28 atoms in the conventional cell
Cell: a = 9.420 Å, b = 3.129 Å, c = 11.075 Å
Ca ×4 at 0.2560 0.2500 0.8471
Sc ×4 at 0.5805 0.7500 0.8933
Sc ×4 at 0.9306 0.2500 0.8874
O ×4 at 0.5803 0.7500 0.5756
O ×4 at 0.4782 0.7500 0.2159
O ×4 at 0.8766 0.7500 0.5236
O ×4 at 0.7075 0.2500 0.3285
Volume 81.6 Å³ per formula unit, formation energy -2571 kJ/mol

Ca3Sc2Si3O12
Space group Ia-3d (No. 230), 160 atoms in the conventional cell
Cell: a = 12.202 Å
Ca ×24 at 0.8750 0.5000 0.2500
Sc ×16 at 0.5000 0.5000 0.5000
Si ×24 at 0.5000 0.7500 0.3750
O ×96 at 0.0915 0.1995 0.2902
Volume 227.1 Å³ per formula unit, formation energy -6954 kJ/mol
Same arrangement of atoms: Ca3Ge3Sb2O12, Er3Al3Cr2O12, Nd3Lu2Ga3O12, Ag2Ca3Si3O12

CaSc4Si4O14
Space group R3m (No. 160), 69 atoms in the conventional cell
Cell: a = 6.405 Å, c = 22.676 Å
Ca ×3 at 0.3333 0.6667 0.5830
Sc ×9 at 0.3499 0.1749 0.6653
Sc ×3 at 0.0000 0.0000 0.4797
Si ×9 at 0.9927 0.4964 0.4730
Si ×3 at 0.6667 0.3333 0.3662
O ×9 at 0.2058 0.4116 0.4884
O ×9 at 0.5175 0.0351 0.3992
O ×9 at 0.5181 0.4819 0.6234
O ×9 at 0.7977 0.2023 0.4907
O ×3 at 0.0000 0.0000 0.3919
O ×3 at 0.0000 0.0000 0.6378
Volume 268.6 Å³ per formula unit, formation energy -7044 kJ/mol